
Choice Mindsets

Choice Mindsets

Chris Fluegeman:
“I studied detention a lot in school. I was detained after school and released slowly.”

In the engineering world, we often talk about the detention and retention of storm water (typically in manmade basins), and it’s easy to confuse one with the other. Thankfully, our surveyor Chris has provided us a real-life analogy to help us remember that a detention basin is typically an empty, depressed span of grass and a retention basin is typically full of water (and probably full of cheerfulness, too).

The photo, obviously, was staged to reflect Chris’s continued misbehavior that once landed him in “detention.” I bet you can almost hear the beautiful sing-song voices of our Loveland staff chanting “You can’t survey in Mason, you have to sit by the basin!” Or even worse (at least according to the perpetually-hungry Brian Schmidt), “You won’t eat Skyline a bit. In detention you must sit!”

Chris, we’re confident your behavior has vastly improved since junior high school. But if you (or any other hooligans in Loveland) misbehave, we know that the threat of “detention” is just outside the doors of Choice One’s new Loveland office. Take note: we’ll be forced to use best engineering practices to decide how slowly you get released.

Wes Goubeaux:
“Destroyed with water leak.”

Remember when Megan gave us all hugs for Christmas in 2013? Well, Wes’s coupon was ruined in a recent water leak. A HUGE disappointment for Wes, we’re sure.

Thankfully, other than the coupon, there wasn’t much permanent water damage. We feel pretty lucky, especially considering the old, priceless treasures we’ve been keeping around here.

  • The oldest item at Steve’s desk, other than Steve himself, is an architect scale he bought in 1967 for high school drafting class.
  • Lexy has kept an old pocket reference book that she inherited from whomever previously sat at her desk. You know, just in case she needs to look up the area code of the Caribbean island of Montserrat or how to convert butts to bushels.*
  • Both Tyler Thobe and Brian Schmidt have the same hydraulic slide rule dated 1987. This is interesting because 1) their desks are about 100 miles apart, and 2) that slide rule is three years older than Tyler.
  • Brian Barhorst and Jeff Kunk annually share displaying a 1997 USSSA Softball Trophy from the glory days of the Choice One-sponsored softball team. 2019 is Kunk’s year to feature it on his desk, in case you were wondering.


Despite the coupon being old and damaged, Megan told Wes the offer for a hug was always valid. Yet as an honest gentleman, Wes didn’t want to take advantage of a potentially questionable coupon. Don’t worry Megan—we’re sure Wes wants a hug… why else was he hanging on to a six-year-old coupon?

*And because you probably want to know, 1 butt = 13.54 bushels.

Michael Kunzi:
“I opened the photo. I comprehended the photo. And I was still fooled. Am I that dumb?”

New employee Michael* Kunzi, or just “Kunzi” as we call him, was tricked into helping move a box that Megan was hiding in. And as stated, he saw a shared photo of Megan getting into the box, knew Megan was waiting in the box to surprise him, and STILL came lickety-split to help move said box when summoned.

No, you’re not dumb, Kunzi, we’re just clever jokesters (at least for engineers). Be careful, you never know when we’ll get you. Sometimes the practical jokes are as simple as our recent attempt to surprise the UPS guy. Others become much more elaborate, however, like sending a $250 invoice to the Ohio Governor’s Office (which Kaye still claims was an accident, not a practical joke).

Keep being willing and helpful Kunzi, and we promise you’ll be rewarded (someday) with more than embarrassment. Plus, since you’re new here, we’ll cut you a break: this is your slightly overdue warning that we may have a practical joke or two up our sleeves (though sadly not in our pockets).

*Yes, we have another Michael to deal with—meaning that 8% of our employees are now named Michael.

Kecia Flaute:
“If you give a Green Shirt a box…”

If you’re not familiar with it, Kecia is rephrasing a well-known children’s book titled If You Give a Mouse a Cookie. And in this day and age of next-day shipping, there’s never a lack of cardboard in our office.

So for today’s enjoyment, Inquiring Mindsets wants to know: what DOES happen when you give a Choice Oner a box?

We always issue a standard challenge: “Think you can fit in that box?”
We use them to build things. Forts, walls, basketball hoops. You know, typical stuff.
We work hard to use the box to hide and scare each other… as well as surprise any unsuspecting visitors.
(That’s Brittany in the box scaring the UPS guy. He said he couldn’t ship Brittany in the box because it had a FedEx label. Looks like we’re stuck keeping her around.)

[Video here.]


Mitch Thobe:
“We need to stop hiring basketball players. I already look short.”

We’re not totally heartless: we acknowledge that we shouldn’t pick on Mitch, Thomas, and Ryan for their common inability to control their height. Just like long-goofy limbs or big feet, these are physical attributes completely out of their control.

Instead, we thought it best to make the following list of the positives of having a staff of diverse height here at Choice One.

  • When measuring culvert sizes in the field, we can quickly determine heights from 60 inches to 84 inches without a tape measure.
  • Without a few shorter folks, we could never have fit so many of us into one Choice One [clown] car. And without a few taller folks, how could we reach things on upper shelves?
  • When taking a group photo, we have obvious candidates for back row and front row. (Although candidates for fluorescent spandex are hand-selected regardless of height.)

With all these important reasons, how could we not appreciate the short, the tall, and everyone in between? However, we’re not getting soft–we’ll definitely keep picking on Mitch, Ryan, and Thomas for other common features they DO have control over. Most notable, they’re all fans of Cleveland sports teams. And that’s just short-sighted.

Kyle Siegrist:
“Have to pay for the beer Choice One will drink at my wedding somehow…”

CAD Designer Kyle Siegrist is getting married in August, and he’s understandably concerned about keeping the Choice One crew happy at the wedding reception. Lucky for Kyle, he can capitalize on sitting in the current most valuable seat in the Sidney office: next to the window where thrilling office expansion-related sanitary work and gravel backfilling can be watched (…a kind of thrill only civil engineers could love).

Next comes simulation data. The article continues afterwards.
/*
**Computed conformers (isolated molecules, atoms numbered as in the SMILES, hydrogens last, from a machine-learned potential, ±0.004 eV)**

N[C@@](CF)(c1nnsn1)c1nnc([N+](=O)[O-])o1

{"conformer": "1", "shape": "H18-N1-C2-C3 60°; N1-C2-C3-F4 -62°; N1-C2-C5-N6 61°; N1-C2-C10-N11 0°; N12-C13-N14-O15 -2°", "energy_above_the_lowest_ev": 0.000}
{"conformer": "2", "shape": "H18-N1-C2-C3 -169°; N1-C2-C3-F4 62°; N1-C2-C5-N6 177°; N1-C2-C10-N11 115°; N12-C13-N14-O15 1°", "energy_above_the_lowest_ev": 0.016}
{"conformer": "3", "shape": "H18-N1-C2-C3 178°; N1-C2-C3-F4 -60°; N1-C2-C5-N6 64°; N1-C2-C10-N11 172°; N12-C13-N14-O15 180°", "energy_above_the_lowest_ev": 0.026}
{"conformer": "4", "shape": "H18-N1-C2-C3 -167°; N1-C2-C3-F4 62°; N1-C2-C5-N6 -171°; N1-C2-C10-N11 -100°; N12-C13-N14-O15 -174°", "energy_above_the_lowest_ev": 0.040}
{"conformer": "5", "shape": "H18-N1-C2-C3 -169°; N1-C2-C3-F4 -170°; N1-C2-C5-N6 66°; N1-C2-C10-N11 26°; N12-C13-N14-O15 0°", "energy_above_the_lowest_ev": 0.045}

N[C@@H](CN[C@@H]1CCc2nnoc21)[C@H]1CNc2ccccc21

{"conformer": "1", "shape": "H22-N1-C2-C3 55°; N1-C2-C3-N4 -175°; C2-C3-N4-C5 -173°; C3-N4-C5-C6 179°; N1-C2-C13-C14 162°", "energy_above_the_lowest_ev": 0.000}
{"conformer": "2", "shape": "H22-N1-C2-C3 53°; N1-C2-C3-N4 -64°; C2-C3-N4-C5 173°; C3-N4-C5-C6 -178°; N1-C2-C13-C14 -60°", "energy_above_the_lowest_ev": 0.014}
{"conformer": "3", "shape": "H22-N1-C2-C3 -67°; N1-C2-C3-N4 -60°; C2-C3-N4-C5 168°; C3-N4-C5-C6 64°; N1-C2-C13-C14 -65°", "energy_above_the_lowest_ev": 0.033}
{"conformer": "4", "shape": "H22-N1-C2-C3 69°; N1-C2-C3-N4 62°; C2-C3-N4-C5 -166°; C3-N4-C5-C6 -71°; N1-C2-C13-C14 75°", "energy_above_the_lowest_ev": 0.057}
{"conformer": "5", "shape": "H22-N1-C2-C3 -164°; N1-C2-C3-N4 -53°; C2-C3-N4-C5 -177°; C3-N4-C5-C6 -175°; N1-C2-C13-C14 -59°", "energy_above_the_lowest_ev": 0.076}

-----

**Bonds broken and formed (computed, isolated molecules, 298.15 K, bond dissociation enthalpies in kJ/mol, ±2 kJ/mol)**

CSCC1CCCOC1 + hydrogen chloride (Cl) -> ClCC1CCCOC1 + methanethiol (CS): ΔH 21.0 kJ/mol
  broken: C-S in CSCC1CCCOC1 304.7, Cl-H in hydrogen chloride (Cl) 431.1
  formed: C-Cl in ClCC1CCCOC1 354.5, S-H in methanethiol (CS) 360.3

-----

Calculated conformers of O=[N+]([O-])[C@@H]1CO[C@@H](F)[C@@H]1O[C@H]1CCCC[C@H]2COCC[C@@H]2N1 (gas phase, atoms numbered as in the SMILES, hydrogens last, ±0.4 kJ/mol)

conformer,shape,ΔE (kJ/mol)
1,O1-N2-C4-C5 -11°; C7-C9-O10-C11 135°; C9-O10-C11-C12 154°; C15 on C16 equatorial; N22 on C21 equatorial,0.0
2,O1-N2-C4-C5 -14°; C7-C9-O10-C11 113°; C9-O10-C11-C12 148°; C15 on C16 equatorial; N22 on C21 equatorial,0.9
3,O1-N2-C4-C5 23°; C7-C9-O10-C11 155°; C9-O10-C11-C12 162°; C15 on C16 equatorial; N22 on C21 equatorial,12.5
4,O1-N2-C4-C5 -8°; C7-C9-O10-C11 167°; C9-O10-C11-C12 -43°; C15 on C16 equatorial; N22 on C21 equatorial,19.1
5,O1-N2-C4-C5 166°; C7-C9-O10-C11 -47°; C9-O10-C11-C12 143°; C15 on C16 equatorial; N22 on C21 equatorial,22.7
*/
-- end --

Smart move, Kyle, collecting quarters in exchange for a construction look-see. And to think, it only took you two years at Choice One to follow in the footsteps of your fellow capitalist coworkers. Kudos on following in the footsteps of someone like Brian “Barney” Barhorst, who operates the Canteen solely to fund his personal travel. But you still have a long way to go to outshine Kaye, who talked her local county engineers into a personal loan.

Kyle, we hope you’re able to save up a few extra dollars for your wedding for dealing with all of us looky-loos over the next few months. We especially hope you get a few contributions considering your window is probably more popular than you are right now—at least until you buy us all beer at your wedding, that is.